____________
## Polymorphs of MgCoV3O8 (computed, ±7 meV/atom)

a) Cm, 147.5 Å³ per formula unit, relative energy 0 meV/atom
   Mg: 5 O at 1.93–2.25 Å
   V: 6 O at 1.67–2.24 Å
   Co: 6 O at 1.97–2.50 Å
   O: 1 to 3 V at 1.67–2.24 Å, 0 to 2 Co at 1.97–2.50 Å, 0 to 2 Mg at 1.93–2.25 Å

b) P1, 146.9 Å³ per formula unit, relative energy 12 meV/atom
   Mg: 5 O at 1.96–2.10 Å
   V: 6 O at 1.66–2.25 Å
   Co: 6 O at 1.98–2.25 Å
   O: 0 to 2 Mg at 1.96–2.10 Å, 1 to 3 V at 1.66–2.25 Å, 0 to 2 Co at 1.98–2.25 Å

c) P1, 194.3 Å³ per formula unit, relative energy 94 meV/atom
   Mg: 5 O at 1.99–2.12 Å
   V: 4 O at 1.67–1.90 Å
   Co: 4 O at 1.96–2.00 Å
   O: 1 to 2 V at 1.67–1.90 Å, 0 to 1 Co at 1.96–2.00 Å, 0 to 1 Mg at 1.99–2.12 Å

d) P1, 191.4 Å³ per formula unit, relative energy 105 meV/atom
   Mg: 4 O at 1.96–1.99 Å
   V: 4 O at 1.65–1.96 Å
   Co: 4 O at 1.91–1.98 Å
   O: 1 to 2 V at 1.65–1.96 Å, 0 to 1 Mg at 1.96–1.99 Å, 0 to 1 Co at 1.91–1.98 Å


## Polymorphs of MgCr2Fe2O8

A) Cm, 138.9 Å³ per formula unit, relative energy 0 meV/atom
   Mg: 5 O at 2.08–2.09 Å
   Cr: 5 O at 1.56–1.98 Å
   Fe: 5 to 6 O at 1.90–2.10 Å
   O: 1 to 2 Cr at 1.56–1.98 Å, 0 to 2 Fe at 1.90–2.10 Å, 0 to 1 Mg at 2.08–2.09 Å
B) Amm2, 147.4 Å³ per formula unit, relative energy 54 meV/atom
   Mg: 4 O at 1.93–2.02 Å
   Cr: 4 O at 1.67–1.86 Å
   Fe: 6 O at 1.94–2.13 Å
   O: 1 Cr at 1.67–1.86 Å, 0 to 1 Mg at 1.93–2.02 Å, 1 to 2 Fe at 1.94–2.13 Å


## Polymorphs of MgCr2Fe4O10

1) P1, 170.5 Å³ per formula unit, relative energy 0 meV/atom
   Mg: 6 O at 1.97–2.07 Å
   Cr: 6 O at 1.93–2.27 Å
   Fe: 6 O at 1.87–2.37 Å
   O: 2 to 3 Fe at 1.87–2.37 Å, 0 to 1 Mg at 1.97–2.07 Å, 1 to 2 Cr at 1.93–2.27 Å
2) Amm2, 181.6 Å³ per formula unit, relative energy 23 meV/atom
   Mg: 7 O at 2.11–2.31 Å
   Cr: 6 O at 1.90–2.08 Å
   Fe: 5 to 6 O at 1.84–2.29 Å
   O: 2 to 3 Fe at 1.84–2.29 Å, 1 to 2 Cr at 1.90–2.08 Å, 0 to 2 Mg at 2.11–2.31 Å
3) C2/m, 189.4 Å³ per formula unit, relative energy 93 meV/atom
   Mg: 6 O at 2.02–2.25 Å
   Cr: 5 O at 1.84–1.99 Å
   Fe: 5 to 6 O at 1.90–2.29 Å
   O: 1 to 3 Fe at 1.90–2.29 Å, 0 to 2 Cr at 1.84–1.99 Å, 0 to 2 Mg at 2.02–2.25 Å


## Polymorphs of MgCr2O4 (±1.1 kcal/mol)

1) R-3m, 69.6 Å³ per formula unit, relative energy 38.3 kcal/mol; a = 2.967 Å, c = 27.378 Å
   Mg (0.667, 0.333, 0.833): 6 O at 2.08 Å
   Cr (0.000, 0.000, 0.742): 6 O at 1.90–2.16 Å
   O (0.333, 0.667, 0.543): 3 Mg at 2.08 Å, 3 Cr at 2.16 Å
   O (0.667, 0.333, 0.712): 3 Cr at 1.90 Å

2) Cmcm, 64.8 Å³ per formula unit, relative energy 15.8 kcal/mol; a = 2.846 Å, b = 9.447 Å, c = 9.643 Å
   Mg (0.500, 0.388, 0.750): 6 O at 2.01–2.23 Å
   Cr (0.000, 0.368, 0.071): 6 O at 1.94–2.02 Å
   O (0.500, 0.229, 0.386): 3 Cr at 1.98–2.01 Å, 2 Mg at 2.23 Å
   O (0.000, 0.462, 0.250): 2 Cr at 1.94 Å, 2 Mg at 2.01 Å
   O (0.000, 0.000, 0.000): 4 Cr at 2.02 Å

3) C2/m, 72.8 Å³ per formula unit, relative energy 32.9 kcal/mol; a = 14.180 Å, b = 2.905 Å, c = 9.167 Å, β = 129.5 °
   Mg (0.820, 0.500, 0.831): 5 O at 2.02–2.07 Å
   Cr (0.134, 0.500, 0.818): 6 O at 1.92–2.16 Å
   Cr (0.142, 0.000, 0.469): 6 O at 1.92–2.10 Å
   O (0.367, 0.500, 0.322): 3 Cr at 1.93–2.01 Å, 1 Mg at 2.07 Å
   O (0.962, 0.500, 0.690): 3 Cr at 1.92 Å
   O (0.170, 0.000, 0.006): 2 Mg at 2.02 Å, 3 Cr at 2.06–2.16 Å
   O (0.776, 0.000, 0.643): 3 Cr at 1.97–2.10 Å, 2 Mg at 2.03 Å

4) Amm2, 75.0 Å³ per formula unit, relative energy 68.5 kcal/mol; a = 2.926 Å, b = 6.301 Å, c = 8.130 Å
   Mg (0.000, 0.500, 0.796): 4 O at 1.90–2.02 Å
____________

One line before this contains "energy 105". Quote it in full.

d) P1, 191.4 Å³ per formula unit, relative energy 105 meV/atom